Sorted by date Results 1 - 13 of 13
Odessa vs. Inchelium On January 11, the lady Tigers invited the Inchelium Hornets to Odessa for a conference game. The Hornets stung the Tigresses 68 to 40. The top scorers for the lady Tigers were Maddy Wagner and Grace Nelson each with 10 points, followed by McKennah Davison with 7, Kenadie Elder with 5 and Ashlyn Neilsen, Caitlyn Schuh, Tori Schlomer and Hayden Schuh with two points each. Od 10 9 15 6 40 In 26 6 16 20 68 The Tigresses battled hard to keep the ball in their...
HOHS The Harrington Opera House Society met January 6 for its annual meeting in the Art Room with the following in attendance: Ellen Evans, Billie and Gordon Herron, Ed and Bunny Haugan, Mark and Sheryl Stedman, Dan and Cindy Hino, Becky Moeller, Karen Robertson, Marge Womach and Linda Wagner. The arrival of the emergency chair for stairway exit was announced. A by-laws change was made to remove “engineer” as a position. Discussion was held regarding the membership drive and annual newsletter. The Society received a let...
SUPERIOR COURT John F. Strohmaier, Judge Criminal Sentencings Curtis Tanner Lloyd, 27, pleaded guilty to violation of no contact order, sentence to no jail time and $700 in court assessments. New Civil Cases The Estate of Robert J. Cawyer has filed a Quiet Title on property in Sprague against the Estate of Roger W. Seurer. Richard B. Tredway is suing Central Washington Asphalt, the State of Washington and Larry and Jane Doe Hamilton for negligence. MARRIAGE DISSOLUTIONS Lincoln County Clerk New filings involving persons...
INCIDENT LOG Editor’s note: Most items in this section reflect the starting point for response by local police and emergency agencies. The Lincoln County Sheriff’s Office does not release names of individuals who report possible criminal or suspicious activities to dispatchers or alleged victims for this column. Jan. 6: A man reported a neighbor harassing him (no city or town information provided by the Sheriff’s Office) A Davenport man reported a neighbor possibly burning garbage. A Reardan woman reported a suspicious vehicl...
Odessa vs. Inchelium On January 11 the Tigers welcomed the Inchelium Hornets to the Odessa gym for a conference game. The Tigers took their own bite out of the Hornets, winning 68 to 34. Od 14 24 24 6 68 In 15 8 9 2 34 The poor Hornets didn’t have much of chance to sting the 8-0 Tigers. This streak works as a team in every game and that is why they are “the mighty, mighty Tigers.” Leading the Tigers in points was the Machine, Ryan Moffet, with 28. This is truly a team that plays together, though, as he was followed in point...
On behalf of the OCMA I want to thank the entire community of Odessa for all your generous help, donations, prayers and participation throughout the 2019 year. As many of you well know, we are a collection of the churches in Odessa serving to assist the community in emergency situations. Our foremost areas of assistance are the Food Bank (open the third Thursday of each month) and utility assistance. We also host multiple events like Vacation Bible School, sing-alongs, a...
Winter weather and hot meals go together. Meatloaf, casseroles, soups and stews, top the list of requested recipes, whether one is using a conventional range, slow-cooker or insta-pot. Jessica Torres shared the recipe for Mozzarella Stuffed Meatloaf she recently found on The recipe gives instructions for oven baking, but it works equally well in a slow cooker. The mozzarella cheese and seasonings give a pizza like flavor. Mozzarella Stuffed Meatloaf...
1 years ago The Odessa Record January 11, 1920 News updates: Connie Schlimmer and Miss Hattie Schorzman returned from Wenatchee to announce their marriage there on New Year's day. They have rented a ranch northwest of town. Registration for voting is undergoing another change. The four year period is being cut to two. Naturalized citizens must show their papers when registering, and the status of the father determines the status of the wife and children. State Land...
For the past 16 years, former Odessa High School English teacher Dr. Duane Pitts, now semi-retired and living in Moses Lake, has written a special piece honoring the late Dr. King on the occasion of this national holiday. We can end homelessness, but don’t. Dr. King noted that our failure of will means we “cannot enter the kingdom of greatness.” Busing a homeless woman elsewhere, tossing a coin to a homeless family, punishing a homeless veteran for sleeping in the park are neither compassionate nor charitable. Each denie...
Our look back at 2019 continues... July In a project spearheaded by Lise Ott and JoEllen Wollman of Experience Quilts with the help of many Odessa quilters, red, white and blue “valor quilts” were distributed to elderly veterans at a July 4 quilt show at Any Occasion Banquet Hall. The Firemen’s Barbecue on July 4 served close to 300 people on a nice warm summer day. Odessa High School sent 29 of its FBLA chapter members to the FBLA National Leadership Conference held this year in San Antonio, Texas. Five teams made it into...
Mo Sheldon, administrator of Odessa Memorial Healthcare Center has resigned from her job in Odessa to accept a position in Arizona to be nearer her widowed mother. Mo, her husband Don and son Paul will be here until March, when her new job starts. The news has gone out to the public in a newsletter from the healthcare center and, of course, via the rumor mill and electronic media. Another change in the Odessa scene is that Odessa Office Equipment, owned by Marlon and Melissa Schafer, has been purchased by Localtel, based in...
The board of directors of the Odessa Chamber met for the first time in 2020 on January 13 at Rocky Coulee Brewing Company. Chamber President Zach Schafer told the board that three members of the current junior class at Odessa High School were interested in trying out for the Miss Odessa crown this spring. School staff members had made inquiries and found that there was interest. The Facebook-based group that is pursuing efforts to create a float for the 50th anniversary of Deutschesfest is still seeking people interested in...
At its regular meeting on January 13, the Odessa Town Council met at 6 p.m. rather than its normal starting time of 7 p.m. so that council members could attend the home basketball game that same evening. The council approved Ordinance 711, updating fees, fines and other charges in the Odessa Municipal Code. Another ordinance (# 712 renewing the Avista franchise agreement for another 25-year period was tabled until the January 27 meeting so council members could study the...

Starting at the line with "-42.1", write out the rest of the lines further on.

'''
Heats of reaction, calculated (isolated molecules, 298.15 K, ±0.8 kcal/mol)

reaction	type	ΔH (kcal/mol)
C=CC(Cc1ccccc1)OC(=O)CC(=C)C + O -> C=CC(Cc1ccccc1)OC(=O)CC(C)CO	addition of water to the C=C bond	-7.1
C=CC(Cc1ccccc1)OC(=O)CCC(=O)O + ClCl -> C=CC(OC(=O)CCC(=O)O)C(Cl)c1ccccc1 + Cl	chlorination of a saturated carbon	-27.5
C=CC(Cl)OC(=O)CC + Br -> CCC(=O)OC(Cl)CCBr	addition of hydrogen bromide to the C=C bond	-18.9
C=CC(Cl)OC(=O)CNC(C)=O + C=CC=C -> CC(=O)NCC(=O)OC(Cl)C1CC=CCC1	Diels-Alder reaction with 1,3-butadiene	-41.8
C=CC(Cl)OC(=O)Cc1cccs1 + [H][H] -> CCC(Cl)OC(=O)Cc1cccs1	hydrogenation of the C=C bond	-33.2
C=CC(F)OC(=O)CF + O -> O=C(CF)OC(F)CCO	addition of water to the C=C bond	-11.1
C=CC(F)OC(=O)Cc1ccncc1 + C=CC=C -> O=C(Cc1ccncc1)OC(F)C1CC=CCC1	Diels-Alder reaction with 1,3-butadiene	-42.1
C=CC(F)OC(C)=O + Br -> CC(=O)OC(F)C(C)Br	addition of hydrogen bromide to the C=C bond	-19.5

-----

## Computed reaction energies (gas phase, 298.15 K, machine-learned potential, ±0.03 eV)

reaction                                                                           type                                             ΔH (eV)  ΔG (eV)
CC(C)c1csc(N(C)C)n1 + ClCl → CC(C)c1nc(N(C)C)sc1Cl + Cl                            chlorination of the aromatic ring                -1.099   -1.083
CC(C)c1csc(N(C)C)n1 + ClCl → CC(C)c1csc(N(C)CCl)n1 + Cl                            chlorination of a saturated carbon               -1.387   -1.342
CC(C)c1csc(O)n1 + C → CCC + Cc1csc(O)n1                                            exchange of groups with methane                  0.184    0.104
CC(C)c1csc(O)n1 + ClCl → CC(C)(Cl)c1csc(O)n1 + Cl                                  chlorination of a saturated carbon               -1.339   -1.288
CC(C)c1csc([N+](=O)[O-])n1 + ClCl → CC(C)c1nc([N+](=O)[O-])sc1Cl + Cl              chlorination of the aromatic ring                -1.066   -1.047
CC(C)c1csc([N+](=O)[O-])n1 + ClCl → CC(C)(Cl)c1csc([N+](=O)[O-])n1 + Cl            chlorination of a saturated carbon               -1.362   -1.311
CC(C)c1nc(-c2ccccc2)cs1 + ClCl → CC(C)(Cl)c1nc(-c2ccccc2)cs1 + Cl                  chlorination of a saturated carbon               -1.356   -1.302
CC(C)c1nc(-c2ccccc2)cs1 + C → CCC + Cc1nc(-c2ccccc2)cs1                            exchange of groups with methane                  0.199    0.092
CC(C)c1nc(C#N)cs1 + ClCl → CC(C)(Cl)c1nc(C#N)cs1 + Cl                              chlorination of a saturated carbon               -1.339   -1.288
CC(C)c1nc(C#N)cs1 + ClCl → CC(CCl)c1nc(C#N)cs1 + Cl                                chlorination of a saturated carbon               -1.222   -1.192
CC(C)c1nc(C(F)(F)F)cs1 + C → CC + CCc1nc(C(F)(F)F)cs1                              exchange of groups with methane                  0.194    0.143
CC(C)c1nc(C(F)(F)F)cs1 + O[N+](=O)[O-] → CC(C)c1nc(C(F)(F)F)c([N+](=O)[O-])s1 + O  nitration of the aromatic ring with nitric acid  -0.754   -0.678
'''

C=CC(F)OC(=O)Cc1ccncc1 + C=CC=C -> O=C(Cc1ccncc1)OC(F)C1CC=CCC1	Diels-Alder reaction with 1,3-butadiene	-42.1
C=CC(F)OC(C)=O + Br -> CC(=O)OC(F)C(C)Br	addition of hydrogen bromide to the C=C bond	-19.5

-----

## Computed reaction energies (gas phase, 298.15 K, machine-learned potential, ±0.03 eV)

reaction                                                                           type                                             ΔH (eV)  ΔG (eV)
CC(C)c1csc(N(C)C)n1 + ClCl → CC(C)c1nc(N(C)C)sc1Cl + Cl                            chlorination of the aromatic ring                -1.099   -1.083
CC(C)c1csc(N(C)C)n1 + ClCl → CC(C)c1csc(N(C)CCl)n1 + Cl                            chlorination of a saturated carbon               -1.387   -1.342
CC(C)c1csc(O)n1 + C → CCC + Cc1csc(O)n1                                            exchange of groups with methane                  0.184    0.104
CC(C)c1csc(O)n1 + ClCl → CC(C)(Cl)c1csc(O)n1 + Cl                                  chlorination of a saturated carbon               -1.339   -1.288
CC(C)c1csc([N+](=O)[O-])n1 + ClCl → CC(C)c1nc([N+](=O)[O-])sc1Cl + Cl              chlorination of the aromatic ring                -1.066   -1.047
CC(C)c1csc([N+](=O)[O-])n1 + ClCl → CC(C)(Cl)c1csc([N+](=O)[O-])n1 + Cl            chlorination of a saturated carbon               -1.362   -1.311
CC(C)c1nc(-c2ccccc2)cs1 + ClCl → CC(C)(Cl)c1nc(-c2ccccc2)cs1 + Cl                  chlorination of a saturated carbon               -1.356   -1.302
CC(C)c1nc(-c2ccccc2)cs1 + C → CCC + Cc1nc(-c2ccccc2)cs1                            exchange of groups with methane                  0.199    0.092
CC(C)c1nc(C#N)cs1 + ClCl → CC(C)(Cl)c1nc(C#N)cs1 + Cl                              chlorination of a saturated carbon               -1.339   -1.288
CC(C)c1nc(C#N)cs1 + ClCl → CC(CCl)c1nc(C#N)cs1 + Cl                                chlorination of a saturated carbon               -1.222   -1.192
CC(C)c1nc(C(F)(F)F)cs1 + C → CC + CCc1nc(C(F)(F)F)cs1                              exchange of groups with methane                  0.194    0.143
CC(C)c1nc(C(F)(F)F)cs1 + O[N+](=O)[O-] → CC(C)c1nc(C(F)(F)F)c([N+](=O)[O-])s1 + O  nitration of the aromatic ring with nitric acid  -0.754   -0.678